Lott Delays Vote on Base-Closing Nominee

A longtime Republican foe of this year's planned closing of military bases (search) is trying to derail the process by blocking Senate confirmation of the head of the commission that helps pick which facilities will be shuttered, congressional aides and lobbyists said Thursday.

Most GOP leaders support closing bases and this latest round likely will go forward. But Sen. Trent Lott (search), R-Miss., a staunch defender of military facilities in his state, has pledged to do whatever it takes to block the closures.

Two weeks ago, the Senate Armed Services Committee approved President Bush's nomination of Anthony Principi (search), Bush's former secretary of veterans affairs, to be chairman of the commission overseeing the process.

The full Senate was expected to vote on the nomination last month before lawmakers left for a holiday break.

By May 16, Defense Secretary Donald H. Rumsfeld is supposed to give the commission his list of which military facilities to close in an effort to save money in the Pentagon's annual budget of almost $500 billion.

But Lott has placed a "hold" on the nomination, said aides and lobbyists speaking on condition of anonymity. The procedural move makes it hard for the Senate to vote on it.

They say Lott is expected to try to delay the confirmation of the other eight nominees once the Senate Armed Services Committee approves them.

[a table of results, not part of this page]
=====
# SrIrO3 polymorphs (calculated, from a machine-learned potential, ±7 meV/atom)

A) C2/c, 62.6 Å³ per formula unit, relative energy 0 meV/atom; a = 5.560 Å, b = 9.563 Å, c = 14.141 Å, β = 93.2 °
   Sr: 10 to 12 O at 2.43–3.38 Å
   Ir: 6 O at 1.98–2.06 Å
   O: 2 Ir at 1.98–2.06 Å, 3 to 4 Sr at 2.43–3.38 Å

B) Pnma, 60.6 Å³ per formula unit, relative energy 8 meV/atom; a = 5.578 Å, b = 7.836 Å, c = 5.550 Å
   Sr: 12 O at 2.42–3.35 Å
   Ir: 6 O at 2.00 Å
   O: 2 Ir at 2.00 Å, 4 Sr at 2.42–3.35 Å

C) Cmcm, 62.5 Å³ per formula unit, relative energy 19 meV/atom; a = 5.598 Å, b = 9.421 Å, c = 14.224 Å
   Sr: 10 O at 2.46–2.98 Å
   Ir: 6 O at 1.97–2.06 Å
   O: 2 Ir at 1.97–2.06 Å, 3 to 4 Sr at 2.46–2.98 Å

D) Pm-3m, 61.3 Å³ per formula unit, relative energy 93 meV/atom; a = 3.942 Å
   Sr: 12 O at 2.79 Å
   Ir: 6 O at 1.97 Å
   O: 2 Ir at 1.97 Å, 4 Sr at 2.79 Å
=====

Calls this week to Lott's office were not returned.

In February, he told The Associated Press, "I will try to stop it at any point and in any way I possibly can." He says the United States should not be closing domestic bases while its troops are waging war abroad.

Principi said he suspects the reason for the delay was not personal, and noted that some lawmakers simply are concerned about the process going forward.

"I happen to know Senator Lott. We happen to get along," Principi said Thursday.

Without confirmation, Principi cannot put together a staff and build an organization meant to give Rumsfeld's list a thorough, independent review.

"It's been a little bit of a delay," Principi said. "We'll just have to move out a little more aggressively."

The Senate committee is expected to take up the nominations of the other eight committee members in the next few weeks.

Lott has lobbied hard during previous rounds to keep open the Meridian Naval Air Station, the Columbus Air Force Base, and Naval Station Pascagoula. All are major employers in his state and all again could be targeted by the Pentagon.

Last year, Lott and Byron Dorgan, D-N.D., proposed delaying the round of domestic base closings until the Pentagon determines what it wants to do with its overseas facilities. The Pentagon and the White House opposed the measure and the Senate defeated it 49-47.